To do.
How many lines below contain "Cell"?

Input.
'''
Relaxed crystal structures (computed, ±1.2 kcal/mol per atom)

### Sr3Ir2O7
Space group P1 (No. 1), 12 atoms in the conventional cell
Cell: a = 5.494 Å, b = 5.545 Å, c = 6.987 Å, α = 67.99 °, β = 68.34 °, γ = 61.72 °
Sr ×1 at 0.8162 0.2821 0.6602
Sr ×1 at 0.0225 0.4851 0.0141
Sr ×1 at 0.2207 0.6891 0.3982
Ir ×1 at 0.6099 0.0770 0.1944
Ir ×1 at 0.4147 0.8764 0.8546
O ×1 at 0.0133 0.9961 0.0392
O ×1 at 0.2193 0.1690 0.3319
O ×1 at 0.5305 0.4783 0.0611
O ×1 at 0.3196 0.2541 0.6980
O ×1 at 0.7115 0.6906 0.3246
O ×1 at 0.3240 0.7057 0.7211
O ×1 at 0.7978 0.7965 0.7027
Volume 168.9 Å³ per formula unit, formation energy -514 kcal/mol

---

### Mg16HgAl12
Space group R3m (No. 160), 87 atoms in the conventional cell
Cell: a = 14.723 Å, c = 9.187 Å
Mg ×9 at 0.4487 0.8975 0.5518
Mg ×9 at 0.5342 0.0683 0.7805
Mg ×3 at 0.6667 0.3333 0.3386
Mg ×9 at 0.7662 0.5324 0.8283
Mg ×18 at 0.3746 0.0273 0.0273
Al ×9 at 0.8748 0.7496 0.9394
Al ×9 at 0.6039 0.2078 0.0383
Al ×18 at 0.3343 0.8532 0.8470
Hg ×3 at 0.6667 0.3333 0.6671
Volume 574.9 Å³ per formula unit, formation energy -20 kcal/mol

* * *

Relaxed crystal structures (±0.05 eV/atom)

TiCu2In
Space group Fm-3m (No. 225), 16 atoms in the conventional cell
Cell: a = 6.185 Å
Ti ×4 at 0.0000 0.0000 0.0000
In ×4 at 0.0000 0.5000 0.0000
Cu ×8 at 0.7500 0.7500 0.7500
Volume 59.2 Å³ per formula unit, formation energy -0.208 eV/atom

---

Li4Co2Ni3FeP6O24
Space group P1 (No. 1), 40 atoms in the conventional cell
Cell: a = 8.183 Å, b = 8.198 Å, c = 8.501 Å, α = 118.73 °, β = 92.44 °, γ = 116.78 °
Li ×1 at 0.7316 0.4826 0.6295
Li ×1 at 0.2731 0.5147 0.3692
Li ×1 at 0.5938 0.8709 0.1141
Li ×1 at 0.8950 0.0601 0.7012
Fe ×1 at 0.8580 0.3079 0.1526
Co ×1 at 0.0128 0.0100 0.0214
Co ×1 at 0.4980 0.0038 0.5071
Ni ×1 at 0.1370 0.6968 0.8481
Ni ×1 at 0.3679 0.2965 0.6527
Ni ×1 at 0.6411 0.6991 0.3304
P ×1 at 0.2391 0.4781 0.0274
P ×1 at 0.5475 0.7885 0.7526
P ×1 at 0.9378 0.2127 0.4634
P ×1 at 0.0725 0.7938 0.5455
P ×1 at 0.4480 0.2050 0.2492
P ×1 at 0.7550 0.5343 0.9655
O ×1 at 0.1267 0.2381 0.5191
O ×1 at 0.3012 0.3428 0.8850
O ×1 at 0.1151 0.8503 0.7532
O ×1 at 0.5613 0.5912 0.6945
O ×1 at 0.0532 0.5767 0.4003
O ×1 at 0.2465 0.9720 0.5430
O ×1 at 0.2452 0.0086 0.1083
O ×1 at 0.4834 0.2027 0.4278
O ×1 at 0.1159 0.5257 0.9378
O ×1 at 0.6102 0.3231 0.7732
O ×1 at 0.1022 0.3255 0.0886
O ×1 at 0.4023 0.7832 0.8598
O ×1 at 0.6061 0.1840 0.1695
O ×1 at 0.9057 0.6876 0.9133
O ×1 at 0.4018 0.6935 0.2139
O ×1 at 0.8432 0.4799 0.0778
O ×1 at 0.4968 0.7966 0.5808
O ×1 at 0.7569 0.9987 0.8868
O ×1 at 0.7624 0.0308 0.4719
O ×1 at 0.9365 0.4194 0.5950
O ×1 at 0.4595 0.4142 0.2954
O ×1 at 0.8904 0.1356 0.2498
O ×1 at 0.6816 0.6723 0.0917
O ×1 at 0.8874 0.7927 0.5104
Volume 421.2 Å³ per formula unit, formation energy -2.151 eV/atom

---

CoAlW2O8
Space group P-1 (No. 2), 24 atoms in the conventional cell
Cell: a = 4.918 Å, b = 5.513 Å, c = 9.084 Å, α = 89.07 °, β = 88.51 °, γ = 89.32 °
Al ×2 at 0.2732 0.3525 0.7420
Co ×2 at 0.7567 0.6504 0.7388
W ×2 at 0.2225 0.8595 0.4942
W ×2 at 0.2451 0.8201 0.0004
O ×2 at 0.3930 0.6076 0.8725
O ×2 at 0.1269 0.6215 0.6310
O ×2 at 0.4159 0.1140 0.3935
O ×2 at 0.0635 0.1108 0.1117
O ×2 at 0.9343 0.3708 0.8684
O ×2 at 0.5941 0.3641 0.6424
O ×2 at 0.4290 0.1206 0.8903
O ×2 at 0.0957 0.1332 0.6325
Volume 123.1 Å³ per formula unit, formation energy -2.287 eV/atom

---

NaMg6CeO8
Space group P-4m2 (No. 115), 16 atoms in the conventional cell
Cell: a = 4.297 Å, c = 9.540 Å
Na ×1 at 0.5000 0.5000 0.5000
'''

Result.
6